G is at the very end of his ninth month and he’s officially been out in the world longer than he was in utero. Funny how it seems the pregnancy took so much longer than the time it’s been since he’s been born. You’d think sleep deprivation would make the clock to move slower, but that ain’t the case.
His personality is really starting to shine through, and I’m more amazed everyday at what a little stinker he is going to be. I’m going to make a prediction that he will have a dry sense of humor that will crack people up.
Most of the time he is this very stoic little man.
But then he’ll flip a switch and break into a mischevious grin that just owns me.
He has become a little speed demon this month, crawling and exploring and basically into everything he can possibly manage. If a door opens to a room where he is not allowed he will yell “EEEEEE!” and high tail it right toward the open advantage. He cracks me up. He has been pulling up for a while now and cruising the furniture. Now he will let go of the furniture and stand for just a second before plopping down on his bottom. I feel like walking is not far away. My little baby is becoming a little boy.
And his hair is getting so long!! Check out this baby mullet he’s got kicking!
We have got to get an appointment to get a haircut soon. I can’t wait to see how he does with that.
You never know what you’re going to get in the sleep department these days because teething makes it so unpredictable. When a tooth is starting to break through he will still wake up screaming sometimes. But for the most part he is sleeping really well at night finally. Daylight Savings Time has us all messed up. His usual bedtime used to be at 7:00, but now that we “fell back” he’s doing good to last until 6:30 pm. But he’s sleeping until about 6:30 or 7 am most days, so that is great! He officially has four teeth with two more on the way. They seem to be arriving two by two like Noah is delivering them. He has the cutest little gap between his two front teeth. I am going to miss his little gummy smile though.
Teeth aren’t the only thing that are growing on this child. We had to move the straps up on his carseat again because he’s gotten so long. His legs are so long they have to be bent now in the car. I know he will be more comfortable when he is forward facing in the carseat. We’re not far from that! He’s standing at 30″ tall now, which is just incredible to me for a 10 month old. At his doctors visit he weighed 21 lbs 10 oz. His fat little feet are growing so fast I’m having a hard time keeping shoes that fit him. We finally found Stride Rites in extra wide widths to fit his feet. This pair fit him just a few weeks back but now they are snug. The pair that best fits him now are size 5WW! But that’s better than Bargain Town feet, right?
His babbling is starting to take on inflection, like he’s asking a question and repeating a statement, but all in baby gibberish. But he can comprehend a whole lot of what we are saying, and it’s very obvious at this point that he knows when he’s doing something bad. If he goes to do something that he knows is wrong, he will stop and look back at us first and pause to see what we are going to say, which is usually “No.” In fact it’s been a month of “NO!” at our house. No, you can’t stick your fingers in the electrical outlets. No, you can’t crawl up inside the refrigerator. No, you can’t eat the fake rocks in the bottom of the fireplace. No, you can’t poke Woodrow in the eyeball (even though Wood doesn’t seem to mind).
It’s near impossible to keep up with him and get anything else done around the house. So I try to find the balance between keeping an eye on him while doing other things, but that doesn’t always work out. Some days I stick him in the playpen so I can get things done without worrying about where he is or what he is getting into.
But here is a hot tip for all you moms out there who don’t have a playpen handy. This assures you hours of entertainment.
Step one– Cut a hole in a box
2. Put your son in that box
3. Let him open and close the box
And that’s the way you do it.
It’s my son in a box…
But if I didn’t keep him boxed up he would find every shred of anything left on the floor. Just in the past two weeks I’ve swiped a few leaves, three sticks from a wicker basket, a ring from the milk jug lid, a piece of plastic from a dvd case and a nickel from inside his gagging mouth. I’m not used to having to go over my floor with a fine tooth comb to find all the potential choking hazards.
And now guess what is in my dining room?
Oh yes, we have a fun month ahead of us. My house is about to become baby gate central. He’s already penned in my office most days. He doesn’t like that too much, and some days I swear I can see his mind plotting the great escape.
Yesterday was his first Thanksgiving, and we spent the day with our families. We started out with lunch at J’s parents house with Granny, Leslie and Russell in attendance.
G had mixed veggies and pears while we chowed down on all kinds of great Thanksgiving food. Then he scooted all over the house in his Tot Rider while we visited with each other.
J was sick yesterday, so I took him back home to rest up while G and I went down to my aunt’s house for the rest of the day. My cousin Matt is in town with his family. They just welcomed sweet baby Carter into the world about 3 weeks ago. He is absolutely precious. He weighs just 6 lbs, and I do believe he is the tiniest baby I’ve ever held. I was scared I was going to break him.
On Sunday before Thanksgiving, G was a part of the baby dedication at church. The preacher prayed over him and asked us to raise him in a Christian home. It was a special day, and I’m glad I did it. The same preacher who conducted our wedding ceremony was the one to dedicate G, so that was really cool.
He received a Tiny Testimony baby bible and a certificate of dedication. We also got two beautiful roses. Talk about a great thing to be thankful for this year! I am so incredibly in awe of my son. He is so beautiful, and I thank God every day for the opportunity to be his mother. I could never have imagined what life would be like with him in it. But now that he is here, I can’t imagine life without him.
The article is interrupted here by a table of results:
=====
Computed isomers (gas phase, 298.15 K)

C16H30N4O2 (±0.014 eV):

isomer: relative enthalpy (eV)
CCNC[C@@H]1C[C@@]1([C@H](C)OCC)[C@@H](C)CCCc1nnno1: 0.031
CCNC[C@@H]1C[C@@]1([C@@H](C)CCCc1nnno1)[C@@H](C)OCC: 0.025
CCNC[C@@H]1C[C@@]1([C@H](C)CCCc1nnno1)[C@@H](C)OCC: 0.024
CCNC[C@@H]1C[C@]1([C@@H](C)CCCc1nnno1)[C@@H](C)OCC: 0.000

C9H15F2N (±0.01 eV):

FC(F)[C@@H]1CC[C@@H]2CCN[C@H]2C1: 0.077
FC(F)[C@@H]1CC[C@@H]2CCN[C@@H]2C1: 0.020
FC(F)[C@@H]1CC[C@H]2CCN[C@H]2C1: 0.006
FC(F)[C@@H]1CC[C@H]2CCN[C@@H]2C1: 0.000

C8H14O3 (±0.009 eV):

CO[C@@H]1C[C@H](C(C)C)C(=O)O1: 0.051
CO[C@@H]1C[C@@H](C(C)C)C(=O)O1: 0.000

C6H6BrNO (±0.018 eV):

C#C[C@@H]1CC(=O)N(Br)C1: 2.432
C#CN1C[C@@H](Br)CC1=O: 1.809
COc1cncc(Br)c1: 0.844
COc1cccnc1Br: 0.823
OCc1cncc(Br)c1: 0.559
OCc1cccnc1Br: 0.448
CC(=O)c1ccc(Br)[nH]1: 0.170
Nc1ccc(Br)cc1O: 0.000

C7H9ClO3 (±0.009 eV):

CC(=O)CC(=O)/C=C\[C@@H](O)Cl: 0.033
CC(=O)CC(=O)/C=C/[C@@H](O)Cl: 0.000

C16H24N6 (±0.04 eV):

C=C[C@@H]1CCC[C@@](C=C)(/N=N/c2cc(CN)nc(CN)n2)C1: 2.342
CN(C)[C@@]1(Cc2nccnn2)CNC[C@@H](C#N)[C@H]2CCC[C@@H]21: 2.235
CCc1ccncc1/C=C\Nc1nnnn1C(C)(C)C(C)C: 1.424
C=Cc1cccc2nc(N(C)CNN)nc(NC(C)(C)C)c12: 0.713
CNc1nc2c([nH]1)[C@@H](C(C)(C)[C@@H](N)c1cnccn1)CCC2: 0.000

* * *

A relaxed molecule: calculated positions (Å); atoms in the order of the SMILES, hydrogens last

atom,x (Å),y (Å),z (Å)
C1,-1.626,-3.379,1.984
O2,-0.305,-2.954,1.701
C3,-0.166,-1.802,1.000
C4,1.149,-1.420,0.721
C5,1.396,-0.266,0.005
C6,0.334,0.519,-0.429
N7,0.592,1.714,-1.188
C8,0.815,2.907,-0.557
O9,1.038,3.968,-1.115
O10,0.765,2.799,0.772
C11,0.602,1.571,-2.615
O12,0.406,0.500,-3.108
O13,0.835,2.675,-3.301
C14,-0.968,0.146,-0.158
C15,-1.229,-1.017,0.560
H16,-2.190,-3.550,1.067
H17,-2.150,-2.650,2.604
H18,-1.527,-4.313,2.528
H19,1.955,-2.049,1.070
H20,2.410,0.030,-0.224
H21,0.934,3.687,1.110
H22,0.967,3.423,-2.677
H23,-1.786,0.758,-0.513
H24,-2.251,-1.296,0.760

Bonds of each atom but hydrogen, with their lengths:
C1: O2 1.416, H16 1.090, H17 1.091, H18 1.085
O2: C1 1.416, C3 1.356
C3: O2 1.356, C4 1.397, C15 1.393
C4: C3 1.397, C5 1.380, H19 1.080
C5: C4 1.380, C6 1.390, H20 1.081
C6: C5 1.390, N7 1.439, C14 1.381
N7: C6 1.439, C8 1.368, C11 1.434
C8: N7 1.368, O9 1.219, O10 1.334
O9: C8 1.219
O10: C8 1.334, H21 0.965
C11: N7 1.434, O12 1.195, O13 1.320
O12: C11 1.195
O13: C11 1.320, H22 0.983
C14: C6 1.381, C15 1.391, H23 1.082
C15: C3 1.393, C14 1.391, H24 1.078

Double bonds: C8=O9, C11=O12
Aromatic bonds: C3:C4, C3:C15, C4:C5, C5:C6, C6:C14, C14:C15

SMILES: COc1ccc(N(C(=O)O)C(=O)O)cc1
=====
(end of the data)
I made the promise in front of the church to raise you in a Christian home, G, and I plan to try my best to do that. There are a lot of things in the religion department that I’m working on right now, so bear with me, okay? I can’t promise that your Dad and I know all the answers, but we both trust in God to work out all the details in the end. May the Lord bless you and keep you, little dude. You are the most precious thing that I have ever done in my entire life, and I love you with all my heart.
The pictures were wonderful! He is turning into a little man right before our eyes. You know he holds a special place in my heart.
Why’d you have to go and get all mushy at the end? :cry
You guys are such a pretty family! This is such a touching post — praying for you!
Love the pics, Beth! I’m glad you guys had a great Thanksgiving!
He’s the cutest baby boy ever. Seriously.